Ruling also significant for administrative law, says lawyer

The Supreme Court of Canada has found that, while copyright owners are owed a royalty when their copyrighted works are uploaded onto the internet, they are not owed an additional royalty when those works are then downloaded or streamed.
In Society of Composers, Authors and Music Publishers of Canada v. Entertainment Software Association, the SCC dealt with the correct interpretation of s. 2.4(1.1) of the Copyright Act.
Canada signed the World Intellectual Property Organization (WIPO) Copyright Treaty in 1997. The agreement’s purpose was to align international copyright rules with new technologies emerging alongside the rise of the internet. Canada codified the treaty’s protections in 2012 with the Copyright Modernization Act, which added s. 2.4(1.1).
Under s. 3(1)(f), copyright owners have the sole right “to communicate the work to the public by telecommunication.” And s. 2.4(1.1) states: “For the purposes of this Act, communication of a work or other subject-matter to the public by telecommunication includes making it available to the public by telecommunication in a way that allows a member of the public to have access to it from a place and at a time individually chosen by that member of the public.”
The Copyright Board decided that s. 2.4(1.1) meant that “making works available” was a protected and compensable activity requiring a royalty payment. The result was that when a copyrighted work is distributed online, not only would a royalty be attached to the action of streaming or downloading, but a royalty would also be required when the work is made available for streaming or downloading.
The Federal Court of Appeal found that Parliament did not intend for two separate royalties and overturned the Board’s ruling. Today’s decision dismisses the appeal brought by SOCAN and Music Canada.
“This decision rationalizes and clarifies the approach to licensing content for online distribution,” says Jay Kerr-Wilson, counsel for the respondents, the Entertainment Software Association, Bell Canada, Quebecor, Rogers, and Shaw. “Streaming and downloading platforms now have certainty as to the rights that have to be cleared and the payments that have to be made.”
The ruling means that a catalogue of works is protected under the Copyright Act when posted or made available online, says Lynne Watt, a partner at Gowling WLG (Canada) LLP who acted for the Society of Composers, Authors and Music Publishers of Canada (SOCAN).
“That's the most important thing. The court has confirmed that that royalty is payable by, for example, an online music service upon the uploading of the work and making it accessible to the public, whether or not those works are actually ever streamed or downloaded.”
The “key issue” for copyright holders, says Barry Sookman, who represented Music Canada, an appellant, was that there be no gap in protection under the Copyright Act for works made available online. The SCC’s interpretation of s. 2.4(1.1) leaves no gap, which affirms what the WIPO Copyright Treaty requires, he says. Sookman is senior counsel at McCarthy Tétrault.
The SCC found that the Copyright Board’s interpretation of the provision violated the principle of technological neutrality, that similar activities be treated equally even when involving different technologies.
An intervenor, the Samuelson-Glushko Canadian Internet Policy and Public Interest Clinic (CIPPIC), argued that in crafting s. 2.4(1.1), Parliament had not indicated a departure from technological neutrality, says David Fewer, CIPPIC’s lawyer. Interpreting the provision in a way that created a new compensable right for online streaming would lay an additional layer of protection and fee on work delivered through on-demand internet services.
“To do so would impose a gratuitous cost for the use of a more efficient, internet-based technology,” says Fewer. “The court agreed, whole-heartedly.”
While the court was unanimous on the issues under appeal, Justice Andromache Karakatsanis and Justice Sheilah Martin differed with their colleagues on the standard of review.
According to the majority, when an administrative body shares concurrent first-instance jurisdiction with the courts – as is the case with the Copyright Board – questions of law are reviewed under the standard of correctness. Canada (Minister of Citizenship and Immigration) v. Vavilov had established a presumption of reasonableness only displaceable in five situations and concurrent jurisdiction was not among them. But “in rare and exceptional circumstances” the court can create new “correctness categories” when using reasonableness would undermine legislative intent or the rule of law, which the majority said applied to concurrent first-instance jurisdiction.
But according to Justices Karakatsanis and Martin, while Vavilov left open the possibility of recognizing additional categories, their establishment was reserved for “possible circumstances which could not be realistically foreseen.” And the court had foreseen the circumstance in Vavilov because it had cited Rogers Communications Inc. v. Society of Composers, Authors and Music Publishers of Canada, a 2012 SCC ruling which had considered the issue of concurrent first-instance jurisdiction.

**Task**
How many lines below contain "C3CCCCC3"?

**Data**
# Computed conformers of C=C[C@@H](S)S/C=C/c1ccccc1 (isolated molecules, atoms numbered as in the SMILES, hydrogens last, machine-learned potential, ±0.004 eV)

conformer: shape | energy above the lowest (eV)
1: C1-C2-C3-S4 127°; C2-C3-S4-H18 174°; C2-C3-S5-C6 67°; C3-S5-C6-C7 146°; C6-C7-C8-C9 -4° | 0.000
2: C1-C2-C3-S4 -11°; C2-C3-S4-H18 173°; C2-C3-S5-C6 -60°; C3-S5-C6-C7 151°; C6-C7-C8-C9 176° | 0.016
3: C1-C2-C3-S4 123°; C2-C3-S4-H18 172°; C2-C3-S5-C6 67°; C3-S5-C6-C7 -148°; C6-C7-C8-C9 7° | 0.020
4: C1-C2-C3-S4 -11°; C2-C3-S4-H18 -50°; C2-C3-S5-C6 -57°; C3-S5-C6-C7 152°; C6-C7-C8-C9 -11° | 0.032
5: C1-C2-C3-S4 120°; C2-C3-S4-H18 -69°; C2-C3-S5-C6 171°; C3-S5-C6-C7 -149°; C6-C7-C8-C9 -170° | 0.034

* * *

**Calculated isomers (isolated molecules, 298.15 K)**

C9H17N3O2S (±0.2 kcal/mol):

isomer,relative enthalpy (kcal/mol)
NN[C@@H]1CNC[C@@H]2SC[C@H](C(=O)O)C[C@@H]21,1.5
NN[C@@H]1CNC[C@@H]2SC[C@@H](C(=O)O)C[C@H]21,0.0
NN[C@@H]1CNC[C@H]2SC[C@@H](C(=O)O)C[C@@H]12,1.8
NN[C@@H]1CNC[C@@H]2SC[C@H](C(=O)O)C[C@H]21,4.1

C10H14O (±0.2 kcal/mol):

isomer,relative enthalpy (kcal/mol)
C=C(/C=C/C1CCC1)[C@@H]1CO1,0.0
C=C(/C=C\C1CCC1)[C@@H]1CO1,3.0

C4H6BNO4 (±0.2 kcal/mol):

isomer,relative enthalpy (kcal/mol)
O=CCC(=O)/N=C\B(O)O,0.9
O=CCC(=O)/N=C/B(O)O,0.0

C11H16O2S (±0.2 kcal/mol):

isomer,relative enthalpy (kcal/mol)
C=C[C@@H](CC(=O)O)S/C=C\C1CCC1,0.0
C=C[C@@H](CC(=O)O)S/C=C/C1CCC1,0.2

C11H19NO (±0.6 kcal/mol):

isomer,relative enthalpy (kcal/mol)
C=CO[C@@H](/C=C/N(C)C)C1CCC1,32.2
C=C(CO/C=C/N(C)C)C1CCC1,38.9
C=C[C@@H](N/C=C\[C@@H]1CO1)C(C)(C)C,24.8
C=C[C@@H](N/C=C\CCO)C1CCC1,22.9
CC(=O)CCN(C)/C=C/C1CCC1,10.3
CC#CCC(=O)N(C)CC(C)(C)C,0.0

C15H23N5OS3 (±0.3 kcal/mol):

isomer,relative enthalpy (kcal/mol)
Nc1ccnc(S[C@@]2(N)[C@H](NC(=O)C3CCCCC3)CS[C@@H]2S)n1,0.3
Nc1ccnc(S[C@@]2(N)[C@@H](NC(=O)C3CCCCC3)CS[C@@H]2S)n1,0.0
Nc1ccnc(S[C@@]2(N)[C@@H](NC(=O)C3CCCCC3)CS[C@H]2S)n1,0.8
Nc1ccnc(S[C@]2(N)[C@@H](NC(=O)C3CCCCC3)CS[C@@H]2S)n1,1.5

* * *

**Calculated conformers (isolated molecules, atoms numbered as in the SMILES, hydrogens last, ±0.4 kJ/mol)**

CCc1cccc(OC)n1

conformer	shape	ΔE (kJ/mol)
1	C1-C2-C3-C4 -112°; C6-C7-O8-C9 179°	0.0
2	C1-C2-C3-C4 -112°; C6-C7-O8-C9 0°	16.6

CCc1cccc(S)n1

conformer	shape	ΔE (kJ/mol)
1	C1-C2-C3-C4 -108°; C6-C7-S8-H18 180°	0.0
2	C1-C2-C3-C4 -109°; C6-C7-S8-H18 1°	3.7

**Answer**
4